Ask any cook why they enjoy cooking and they would probably give about the same response a ball player might give if asked if there was anything special he did to win the game. "Well gee, Bob, I just try to get the ball in the goal, yanno? That's what you gotta do, just don't let anyone on the other team get in your way..." Although a cook might simplify it to "I feed people, Bob. If I feed a lot of people then I guess I'm doing my job right, eh?"

Makoto wasn't a cook. She was a chef. It wasn't just about feeding people. Ask Makoto why she enjoyed cooking and she would say without hesitation that she enjoyed the artform. She could be lost for hours in the balance between the precision science and creative leniency of cooking.

Of course, it was much, much harder to lose herself when there was someone around ready to constantly distract her.

"Are you lost, my lord?"

"Huh?" Jadeite looked up, an expression on his face as though he were a child caught stealing cookies from the cookie jar. "Oh, no. Beg pardon Lady Jupiter, but I was coming down the hall and the smell of your most enticing cooking lured me in here."

"Then perhaps another distraction could lure you back into the hall and away from the kitchen?" she suggested politely. Lord Jadeite seemed oblivious to her subtle hinting, and wandered further into the kitchen.

"Is this for dinner tonight?" He stuck his finger into a bowl of sauce and tasted it, a surprised smile on his face. "It's delicious. Compliments to the chef."

"Thank you my lord, but might I advise you not to disrupt a woman who is protective of her kitchen and wields a very sharp knife?" Makoto smiled toothily, half teasing and half serious and most definitely pointing said knife warningly in his direction.

"My apologies, Lady Jupiter." Jadeite looked sufficiently abashed. She went back to chopping vegetables as he looked curiously around the room. "What are we having? It smells like venison."

"It's not, though hopefully it will taste like it when I'm done. We've not had time to do any hunting as of late, so don't expect much meat."

"But we've had meat most of the time we've been here!"

"No, you've had vegetables, cooked to taste like meat. Hopefully you'd have learned by now I can make anything taste like anything." She grinned in a self-satisfied way.

Jadeite tried to hide the sick expression that crossed his face, but couldn't escape Mako's keen eyes. "Well, Zoisite is always reminding me to eat my peas...I guess he finally found out what the smell was that came from the broken table leg..." To his surprise, Lady Jupiter giggled.

"Oh come, Lord Jadeite. I don't understand why everyone complains so about their vegetables! They're far healthier than most meats, and you have less chance of contracting food poisoning from them."

"True, but they have such a soggy, bland taste..." She raised a mocking eyebrow at him and he carefully cleared his throat. "Of course, your ladyship has opened my eyes to the new, delicious wonders of plants. I shall never look at a broccoli the same again." He cordially bowed his appreciation in her general direction. This time, Jupiter laughed out loud.

"Lord Jadeite, you are quite the comedian. I can't understand why R—Lady Mars is so displeased with you. Usually she favors light humor."

"Ah, then clearly my level of comedy is too advanced for her."

"No, I believe it would be more along the lines of being too far-fetched to be taken seriously."

"But Lady! I am always serious!" he grinned at her, pleased at the friendly banter. "The only time I'm not serious is when I'm not."

"Which is?" she inquired.

"When I'm not?"



She blinked a few times, and he laughed. She narrowed her eyes at him in good humor, only then remembering the food in front of her. She shooed at him with her knife.

"Lord Jadeite, I'm afraid you're distracting me from my work. If you wish to eat on time—"

"Oh and I do, I assure you--"

"Would you kindly leave?" Her voice was firm, until she caught the disappointed expression on his face. It was the kind of expression that one couldn't just ignore. She sighed. "Or have you any talent with cooking?"

"Not as much, my lady. Unless you want to count war-camp gruel, which can hardly be considered food to begin with."

"Very well," she agreed. "But surely you can cut? I can always use some help cutting."

"That I can do. And I shall impress you beyond words with my skills with a blade. I'm a master at --"

"Just cut the vegetables."

Dinner was yet another success in Makoto's book, with just enough food to feed them to satisfaction but not so many leftovers as to go to waste in the next meal. She was putting things into the icebox when Rei entered into her domain, arms crossed and leaning in an accusatory mannor.

"You sure were friendly with the gentlemen tonight."

"Why shouldn't I be? We all decided before to start opening up." Mako shrugged and closed the icebox. "Why does it matter?"

"I'm just surprised," Rei's eyebrow quirked dangerously, "that after what I told you about Lord Jadeite's nature, you would then proceed to spend the majority of dinner talking, dare I say flirting so animately with him."

'''
## Crystal structures (computed, ±6 kJ/mol per atom)

### LiFeP2O7
Space group P-1 (No. 2), 22 atoms in the conventional cell
Cell: a = 5.039 Å, b = 6.932 Å, c = 8.468 Å, α = 77.22 °, β = 83.52 °, γ = 81.22 °
Li ×2 at 0.1747 0.4905 0.1832; neighbours 4 O at 1.85–2.18 Å
Fe ×2 at 0.7970 0.9349 0.6471; neighbours 5 O at 1.88–2.11 Å
P ×2 at 0.7192 0.2025 0.1359; neighbours 4 O at 1.47–1.62 Å
P ×2 at 0.7368 0.8035 0.3091; neighbours 4 O at 1.46–1.60 Å
O ×2 at 0.7644 0.9648 0.1428; neighbours 2 P at 1.60–1.62 Å
O ×2 at 0.1354 0.3942 0.7107; neighbours 1 P at 1.46 Å, 1 Li at 1.87 Å
O ×2 at 0.3204 0.6908 0.0315; neighbours 1 P at 1.47 Å, 1 Li at 1.85 Å
O ×2 at 0.4370 0.8244 0.3653; neighbours 1 P at 1.53 Å, 1 Fe at 1.88 Å
O ×2 at 0.4754 0.2353 0.2599; neighbours 1 P at 1.55 Å, 1 Fe at 1.93 Å, 1 Li at 2.18 Å
O ×2 at 0.0219 0.7632 0.7997; neighbours 1 P at 1.54 Å, 1 Fe at 1.90 Å, 1 Li at 2.12 Å
O ×2 at 0.8829 0.8926 0.4280; neighbours 1 P at 1.59 Å, 2 Fe at 1.93–2.11 Å
Volume 142.1 Å³ per formula unit, formation energy -2453 kJ/mol

### Pr6Fe13Sb
Space group I4/mcm (No. 140), 80 atoms in the conventional cell
Cell: a = 8.057 Å, c = 23.136 Å
Pr ×8 at 0.0000 0.0000 0.1067; neighbours 12 Fe at 3.04–3.25 Å, 1 Sb at 3.32 Å, 5 Pr at 3.55–4.94 Å
Pr ×16 at 0.1626 0.6626 0.3125; neighbours 4 Fe at 2.97–3.32 Å, 2 Sb at 3.35 Å, 10 Pr at 3.51–4.27 Å
Fe ×4 at 0.5000 0.0000 0.0000; neighbours 12 Fe at 2.41–2.56 Å
Fe ×16 at 0.2087 0.0669 0.0000; neighbours 11 Fe at 2.41–3.53 Å, 2 Pr at 3.04 Å
Fe ×16 at 0.1779 0.6779 0.4405; neighbours 9 Fe at 2.45–2.75 Å, 3 Pr at 2.97–3.16 Å
Fe ×16 at 0.3855 0.8855 0.4050; neighbours 7 Fe at 2.50–2.65 Å, 5 Pr at 3.12–3.32 Å
Sb ×4 at 0.5000 0.5000 0.2500; neighbours 10 Pr at 3.32–3.35 Å
Volume 375.5 Å³ per formula unit, formation energy -279 kJ/mol
Same arrangement of atoms: Nd6Fe13Ag, Pr6Fe13Au, Nd6Fe13Al, Pr6Fe13Tl

### UCoCuSi2
Space group I-4m2 (No. 119), 10 atoms in the conventional cell
Cell: a = 3.930 Å, c = 9.740 Å
U ×2 at 0.0000 0.5000 0.7500; neighbours 10 Si at 3.02–3.69 Å, 4 Cu at 3.13 Å, 4 Co at 3.13 Å, 4 U at 3.93 Å
Co ×2 at 0.0000 0.0000 0.5000; neighbours 4 Si at 2.33 Å, 4 Cu at 2.78 Å, 4 U at 3.13 Å
Cu ×2 at 0.5000 0.5000 0.5000; neighbours 4 Si at 2.33 Å, 4 Co at 2.78 Å, 4 U at 3.13 Å
Si ×4 at 0.0000 0.5000 0.3712; neighbours 2 Cu at 2.33 Å, 2 Co at 2.33 Å, 1 Si at 2.36 Å, 5 U at 3.02–3.69 Å
Volume 75.2 Å³ per formula unit, formation energy -246 kJ/mol
Same arrangement of atoms: UCoCuGe2, CeRuRhSi2, UMnFeSi2, DyCoRhSi2

### Li4Ni3Nb3Te2O16
Space group Cm (No. 8), 56 atoms in the conventional cell
Cell: a = 10.551 Å, b = 5.928 Å, c = 10.317 Å, β = 90.99 °
Li ×2 at 0.3384 0.0000 0.9035; neighbours 4 O at 1.94–2.01 Å
Li ×2 at 0.4998 0.5000 0.9833; neighbours 4 O at 1.87–1.98 Å
Li ×2 at 0.0099 0.0000 0.4964; neighbours 4 O at 1.90–2.12 Å
Li ×2 at 0.1633 0.5000 0.4030; neighbours 4 O at 1.96–2.12 Å
Nb ×4 at 0.4023 0.2427 0.2206; neighbours 6 O at 1.84–2.21 Å, 1 Nb at 2.88 Å
Nb ×2 at 0.3231 0.5000 0.7342; neighbours 6 O at 1.86–2.25 Å
Ni ×2 at 0.1627 0.0000 0.2039; neighbours 6 O at 2.05–2.14 Å
Ni ×4 at 0.0893 0.7441 0.7177; neighbours 6 O at 2.01–2.14 Å
Te ×2 at 0.3299 0.0000 0.5224; neighbours 3 O at 1.92 Å
Te ×2 at 0.1412 0.5000 0.9965; neighbours 3 O at 1.93 Å
O ×4 at 0.4175 0.2475 0.6054; neighbours 1 Te at 1.93 Å, 1 Li at 2.12 Å, 1 Ni at 2.13 Å, 1 Nb at 2.25 Å
O ×2 at 0.4929 0.0000 0.3247; neighbours 1 Li at 1.96 Å, 2 Nb at 2.03 Å
'''
-- end --

"Honestly, I don't know where you got your impressions of his character. He's a perfectly enjoyable companion, he spent an hour in here helping me prepare dinner and I saw no need to discontinue our conversation during the meal."

Rei's face contorted. "He helped cook? Oh god, I thought something tasted funny."

"He only cut vegetables." Mako's eyes narrowed. "You're jealous, aren't you."

"Hardly." Rei scoffed. "I have no reason to be jealous of you or that idiot. I'm not desperate." With that, she turned on her heels and flounced out of the kitchen.

Mako closed her eyes and slowly counted backward from fifty, willing her jaw and fists to unclench. Rei had been so touchy after her encounter in the aviary. Truly, she had never understood the woman's desire to be completely free of men. At least in her own case, she had reason to deny the company of males, but that didn't mean she did not wish it sometimes. Rei on the other hand...

There was a slight cough from the doorway, where Mina was casually leaning.

"I didn't hear you, I'm sorry."

Minako waved a graceful hand. "No worries. Are things okay with you and Rei?"

"Yes." It couldn't be a lie if she wasn't entirely sure. Minako let it slide.

"I just wanted to let you know, we're taking them out riding tomorrow. Since there are only our horses, we're going to have to figure who stays and who goes."

Makoto took a moment to digest this information. "Right. If they found a city..."

"...if they found a city. Two of us will accompany them to make sure."

I've been stuck trying to get the next part of this chapter going for a really long time now, and have received some very kind nudges from people asking for an update. My sincerest apologies to all of my readers, I know it's hard waiting on updates especially as erratic as mine have been. I'm trying my best, but I'm just about to graduate from college and the stress of meeting those requirements and working on my senior thesis has been eating my soul, quite literally. Don't fear, I do intend to keep writing. I have a lot of scenes already mapped out, it's just...getting there is the trouble. I hope that it'll be worth the wait. I've also been toying with the idea of re-writing the eariler chapters, because I feel I've made a lot of improvements in my writing since then...but that'll take more time than I'd like and hamper the sparse updates anyway.

Again, thank you for your patience, and I love hearing from you guys. Thanks to those of you who asked when I'd update next, it spurred me into finalizing this chapter. Thank you, thank you, thank you all.

